~~~
MgZn2Bi3O8 polymorphs (computed, from a machine-learned potential, ±2 kcal/mol)

1) P1, 194.6 Å³ per formula unit, relative energy 30.5 kcal/mol; a = 5.853 Å, b = 6.268 Å, c = 6.453 Å, α = 64.2 °, β = 69.0 °, γ = 70.7 °
   Mg: 6 O at 1.99–2.26 Å
   Zn: 4 O at 1.88–2.06 Å
   Bi: 5 to 6 O at 2.12–2.74 Å
   O: 1 Zn at 1.88–2.06 Å, 1 to 3 Bi at 2.12–2.74 Å, 0 to 1 Mg at 1.99–2.26 Å
2) P-1, 201.0 Å³ per formula unit, relative energy 0.0 kcal/mol; a = 5.263 Å, b = 6.357 Å, c = 6.636 Å, α = 101.1 °, β = 112.0 °, γ = 91.2 °
   Mg: 6 O at 2.05–2.27 Å
   Zn: 4 O at 1.90–2.03 Å
   Bi: 5 to 6 O at 2.06–2.77 Å
   O: 1 Zn at 1.90–2.03 Å, 2 Bi at 2.06–2.77 Å, 0 to 1 Mg at 2.05–2.27 Å
3) P1, 204.5 Å³ per formula unit, relative energy 17.9 kcal/mol; a = 5.328 Å, b = 5.421 Å, c = 7.577 Å, α = 86.6 °, β = 69.8 °, γ = 84.9 °
   Mg: 6 O at 2.04–2.16 Å
   Zn: 4 O at 1.90–2.10 Å
   Bi: 3 to 5 O at 2.03–2.59 Å
   O: 0 to 2 Zn at 1.90–2.10 Å, 1 to 2 Bi at 2.03–2.59 Å, 0 to 1 Mg at 2.04–2.16 Å


MgZn2Bi6Ru8O27 polymorphs (±30 kJ/mol)

A) P1, 537.7 Å³ per formula unit, energy above the lowest 112.1 kJ/mol
   Mg: 6 O at 2.03–2.34 Å
   Zn: 4 O at 2.01–2.16 Å
   Bi: 5 to 8 O at 2.11–2.92 Å
   Ru: 6 O at 1.93–2.14 Å
   O: 0 to 2 Ru at 1.93–2.14 Å, 0 to 4 Bi at 2.11–2.92 Å, 0 to 2 Zn at 2.01–2.16 Å, 0 to 1 Mg at 2.03–2.34 Å
B) P1, 536.5 Å³ per formula unit, energy above the lowest 0.0 kJ/mol
   Mg: 5 O at 1.97–2.12 Å
   Zn: 4 O at 2.00–2.07 Å
   Bi: 6 to 8 O at 2.13–2.91 Å
   Ru: 6 O at 1.91–2.20 Å
   O: 0 to 2 Ru at 1.91–2.20 Å, 0 to 1 Mg at 1.97–2.12 Å, 0 to 4 Bi at 2.13–2.91 Å, 0 to 2 Zn at 2.00–2.07 Å
~~~

Starting at the line with "1.97–2.12 Å,", write out the rest of the lines further up.

   O: 0 to 2 Ru at 1.91–2.20 Å, 0 to 1 Mg at 1.97–2.12 Å, 0 to 4 Bi at 2.13–2.91 Å, 0 to 2 Zn at 2.00–2.07 Å